Trump’s signature on the letter – courtesy of Spectrum
As the future of Donald Trump’s presidency approaches, we looked back at the past to see Trump’s previous interactions with Columbia, and found a six year old fight between the President-Elect and our own President.
Most Columbia students only really started seeing Donald Trump as a threat with the wake of his presidential aspirations. For once, our own fearless president has been way ahead of the curve: Lee Bollinger was victim of Donald Trump’s vicious verbal attacks (usually reserved for Saturday Night Live and Meryl Streep) back in 2010 when he dropped out of a potential deal with the business tycoon.
According to Mr. Trump, Columbia almost purchased some land from him near the Lincoln Center before Bollinger’s appointment to the presidency in 2002. The deal was made with Alfred Lerner (of Lerner Hall fame), but Lerner fell ill before anything could be finalized.
Bollinger had a different vision for Columbia expansion. He wanted to stay closer to the main campus in Morningside Heights, and felt that Trump’s 9-acre Upper West Side land was too small for the university’s motives. He cut the deal with Trump, starting a long and dramatic feud.
(a table of results from elsewhere)
/*
Relaxed crystal structures (computed, ±0.05 eV per atom)

HgIn2Te4
Space group I-4 (No. 82), 14 atoms in the conventional cell
Cell: a = 6.219 Å, c = 12.328 Å
In ×2 at 0.0000 0.5000 0.7500; neighbours 4 Te at 2.80 Å
In ×2 at 0.0000 0.0000 0.5000; neighbours 4 Te at 2.78 Å
Hg ×2 at 0.5000 0.5000 0.5000; neighbours 4 Te at 2.81 Å
Te ×8 at 0.7206 0.2246 0.8609; neighbours 2 In at 2.78 Å, 1 Hg at 2.81 Å
Volume 238.4 Å³ per formula unit, formation energy -2.64 eV per formula unit

---

Hg3In2Te6
Space group P1 (No. 1), 22 atoms in the conventional cell
Cell: a = 4.405 Å, b = 4.413 Å, c = 38.548 Å, α = 89.35 °, β = 87.24 °, γ = 60.32 °
In ×1 at 0.5070 0.3096 0.4344; neighbours 6 Te at 2.98–3.18 Å
In ×1 at 0.7994 0.6570 0.5250; neighbours 6 Te at 3.02–3.15 Å
In ×1 at 0.0932 0.9939 0.6158; neighbours 6 Te at 3.02–3.16 Å
In ×1 at 0.3775 0.3349 0.7064; neighbours 6 Te at 2.99–3.17 Å
Hg ×1 at 0.0263 0.5421 0.1153; neighbours 5 Te at 2.74–3.32 Å
Hg ×1 at 0.9648 0.5523 0.2538; neighbours 5 Te at 2.73–3.29 Å
Hg ×1 at 0.2339 0.8605 0.3436; neighbours 4 Te at 2.74–3.13 Å
Hg ×1 at 0.5786 0.6618 0.7971; neighbours 4 Te at 2.74–3.14 Å
Hg ×1 at 0.9027 0.9963 0.8864; neighbours 4 Te at 2.72–3.08 Å
Hg ×1 at 0.1124 0.4264 0.9778; neighbours 5 Te at 2.74–3.30 Å
Te ×1 at 0.8556 0.0749 0.0178; neighbours 3 Hg at 2.75–3.30 Å, 1 Te at 2.78 Å
Te ×1 at 0.2870 0.8777 0.0737; neighbours 3 Hg at 2.74–3.32 Å, 1 Te at 2.78 Å
Te ×1 at 0.6676 0.3155 0.1581; neighbours 2 Hg at 2.74–3.05 Å, 1 Te at 2.77 Å
Te ×1 at 0.4058 0.7963 0.2125; neighbours 3 Hg at 2.73–3.29 Å, 1 Te at 2.77 Å
Te ×1 at 0.4762 0.1940 0.2997; neighbours 4 Hg at 2.74–3.08 Å
Te ×1 at 0.8664 0.6620 0.3905; neighbours 2 Hg at 2.78–3.13 Å, 3 In at 2.98–3.15 Å
Te ×1 at 0.1609 0.0032 0.4805; neighbours 6 In at 3.01–3.18 Å
Te ×1 at 0.4568 0.3256 0.5705; neighbours 6 In at 3.06–3.14 Å
Te ×1 at 0.7653 0.6541 0.6605; neighbours 6 In at 3.01–3.17 Å
Te ×1 at 0.0532 0.9989 0.7503; neighbours 2 Hg at 2.78–3.14 Å, 3 In at 2.99–3.16 Å
Te ×1 at 0.1141 0.4498 0.8413; neighbours 4 Hg at 2.72–3.08 Å
Te ×1 at 0.5277 0.5454 0.9307; neighbours 4 Hg at 2.72–3.07 Å
Volume 325.1 Å³ per formula unit, formation energy -2.18 eV per formula unit

---

Hg2TlIn
Space group Cm (No. 8), 8 atoms in the conventional cell
Cell: a = 8.172 Å, b = 7.001 Å, c = 3.441 Å, β = 90.23 °
Tl ×2 at 0.1021 0.5000 0.7486; neighbours 8 Hg at 3.18–3.23 Å, 2 Tl at 3.44 Å, 2 In at 3.52 Å
In ×2 at 0.1468 0.0000 0.7519; neighbours 8 Hg at 3.18–3.22 Å, 2 In at 3.44 Å, 2 Tl at 3.52 Å
Hg ×4 at 0.3749 0.2756 0.2501; neighbours 1 Hg at 3.14 Å, 4 Tl at 3.18–3.23 Å, 4 In at 3.18–3.22 Å
Volume 98.4 Å³ per formula unit, formation energy -0.01 eV per formula unit
*/
But what would a Columbia catfight be without student involvement? When former Spectator campus news editors Joy Resmovits and Jacob Schneider wrote a profile of President Bollinger for The Eye, they were greeted with a response letter from Mr. Trump – of course, complaining about Bollinger’s decision. The Wall Street Journal published an extract from the letter:
“The new President of Columbia, Lee Bollinger, who came in from the University of Michigan, didn’t like the [Lincoln Center land] idea. Instead, he wanted to build Columbia’s new buildings in a lousy location on land which, in certain instances, he did not even own. Once the project was announced, it became virtually impossible to acquire the holdings because everybody wanted top dollar. He actually announced his project before buying the land—dummy!”
Oops. Looks like we’re already in trouble with our new President!
Trump’s Signature via Columbia Spectator
@InTheEndAlwaysBlamePrezbo Just wait till someone inevitablely tries to turn this into Bollinger turned down taking away land from the elite on the upper west side in order to get more land for cheap – via emoting domain -from the working class residents of morningside heights / Harlem. Inevitably with some hashtag about gentrification.
@Anonymous This will go down as one of the best decisions in Columbia’s history. Columbia got 18 acres almost contiguous with the university instead of nine a bunch of miles away that people would have to commute.